The latest statistics released by the Council On Tall Buildings and Urban Habitat in the United States (Council On Tall Buildings and Urban Habitat) shows that Kuala Lumpur is a Southeast Asian city with a maximum of more than 150 meters, ranking ranked worldwide in the world.eight.

There are 211 high -rise buildings higher than 150 meters high in Kuala Lumpur, including five super high -rise buildings of more than 300 meters, namely the Shuangfeng Tower of the National Oil (451.9 meters each), 106 trading tower (445.5 meters), and the four seasons of Kuala Lumpur.Hotel (343 meters) and Malaysia Telecom Building (310 meters).

After the completion of the fourth quarter of this year, the Merdica 118 Building will be ranked among Kuala Lumpur at a height of 678.9 meters and become the world's second highest building.

Building (lianhe Zaobao)

Merdica 118 new landmark is injecting activities in the surrounding areas

The 118 Building of Meridica was built by a national investment institution under the Malaysia government, which was built.The design of the building was inspired by the Malaysian father, the father, Abdullaman, August 31, 1957, and announced the gaze posture of holding up the dagger when the Malaysian independence was independent.Essence

This high -rise building is the first comprehensive building in Malaysia to obtain the international sustainable development certification Platinum rating, including shopping malls, hotels and houses, as well as 1 million square feet of Grade A office space.Among them, the 116th floor will have the highest observation platform in Southeast Asia, overlooking the entire Kuala Lumpur.

TENGKU AB. Aziz TENGKU MAHMUD, the president of the National Investment Institution Subsidiary Merdica Venture Capital, said in an interview with Lianhe Morning Post that the purpose of building Meridica 118 is to build a culture,History, community and business new attractions and landmarks.

He said: "Merdica 118 is located in the historical area where the country announced its independence. We hope that it can become a catalyst that drives changes, bringing economic benefits and injecting new vitality to the urban area."

Merdica 118 is adjacent to the National Gymnasium and Meridica Stadium, which is also a place where Malaya announced its independence and separated from the British colonial rule.

Meridica 118 has been proclaimed for 13 years since its announcement in 2010, and was delayed during the period.At the end of this year, Meridica 118 will allow national investment institutions and subsidiaries to take the lead in settlement. It is planned to be officially opened in 2024. It is expected that at least 75 % to 80 % of the settlement rate can be reached in early 2025.

For the completion of Merdica 118, the surrounding businesses are welcomed, hoping that this project can drive the economy and attract more tourists.

Camar, the owner of Camfa Street Restaurant, told Lianhe Zaobao that Merdica 118 believes that it can recruit more passengers and office workers for the nearby old districts.He said: "The high -rise building stands in a historical building, making people shine, and it also shows that we can keep up with the development of the times."

Meridica 118 is close to the historical area located in Kuala Lumpur, and it is expected to inject new vitality into the Bishabuya Street.(Photo by Xiao Junyu)

The former Prime Minister of Malaysia, Esmame Samili, described the capacity of Meridica 118 in November 2021 that this high -rise building is a major achievement in Malaysia, reflecting the combination of Malaysian historical heritage and future.

However, not all Malaysian people support Jianye Tower.Former Malaysian Prime Minister Najib announced in 2010 that more than 200,000 people were petted on the Internet to protest, questioning the government was wasting resources.

The Long Office Market has saturated skyscrapers or exacerbated vacancy rates

With the completion of the 106 trading tower and Meridica 118, the cost and benefits of the construction of skyscrapers have been heated again.

Some analysts pointed out that the completion of these two skyscrapers is only five years apart, and the high -end residential and offices that have launched the market with the building may exacerbate the excess of the excess supply of real estate in Kuala Lumpur.Prior to this, the office market in Kuala Lumpur was saturated, with an average vacancy rate of office buildings reached more than 20 %.

Wang Meizhen, a senior administrative director of Knight Frank, said to Lianhe Zaobao analyzed that due to factors such as inflation, interest rate raising and economic uncertainty, the Kuala Lumpur real estate market is still full of challenges in the short term. Potential investors have taken cautious observation and watches.Attitude.

Wang Meizhen said that in the first quarter of this year, the office in Kuala Lumpur was 67.8 %.She estimates that the office supply will continue to surplus in the short term, and the rent and entry rate will also face pressure."The upcoming office A office will constitute a fierce competition for the existing building owners. They must work hard to retain tenants or fight for new tenants."

However, Wang Meizhen believes that as more and more multinational companies are interested in renting the Grade A office, and the increase in the demand for shared office space, companies may provide a buffer for the office market.

Aslav, an analyst of the Malaysian JLL Real Estate Service Company, said that with the increase in the awareness of the company's environment, social responsibility and governance performance, the market's demand for sustainable buildings has continued to increase.Because there are not many buildings that Malaysia has obtained green authentication, Meridica 118 will have a competitive advantage.

In recent years, most of the new buildings in Kuala Lumpur are composed of offices and high -level shopping malls. It is believed that it is the main reason for the further imbalance of market supply and demand.In addition, the move to new buildings has also caused the old office building to be vacant.

In this regard, Cai Zhaoyuan, an economist of Malaysia, suggested that the government and the official parties consider market demand and economic returns before building skyscrapers.He emphasized that Malaysia to attract investment has nothing to do with high -rise buildings, but must strengthen the business environment.

Cai Zhaoyuan added that with the development of Malaysia's economy, the significance of building a landmark building is not much.

He pointed out that in the 1990s, the Malaysian economy had just begun, and the National Oil Shuangfeng Tower did help foreign investors to understand Malaysia and drive tourism."But is it necessary to build skyscrapers after the Shuangfeng Tower?"

"Other countries usually only need one land building, such as the Paris Tower and the Statue of Liberty are historic buildings. If we are just built for a high degree, these buildings will not have too high economic value."

Mahathir: Jianjian high -rise building shows the national ability and does not mind the double peak tower being compared with

Malaysia actively built a landmark building, began during the 1990s, Mahathir's main administration.Among them, the more famous skyscrapers include the Kuala Lumpur Tower (421 meters high) and the National Petroleum Twin Peak Tower, which was completed in 1994.

Mahathir said in an interview with Lianhe Morning Post that the area where the Shuangfeng Tower is locatedIt was originally a racetrack.After the government asked the racetaka to move out of the urban area at that time, Ananda Krishnan, a wealthy merchant in Malaysia, invited the government to develop this location and host building design competitions.

Mahathir recalled: "We have selected the design of Cesar Pelli, an Argentine American architect. After that, we joined some Malay and Muslims elements and built the twin peaks that people see today.Tower. "

Mahathir revealed that the Twin Peak Tower was not so high. He asked Perry to build a few more floors in the original design to surpass the world's tallest The Sears TOWER.

He said: "We only need to add a few floors to become the highest building in the world. Since we are ready to build such a high building, why not add a few more floors? At that timeHold. "

Malaysian Prime Minister Mahathir talked about the reason why he built the double-peak tower when he accepted the United Morning Post.(File photo)

Today, the 88 -story Two -Peak Tower is regarded as a political heritage of the Mahathir era.Later, when Najib, who was appointed Prime Minister, announced the construction of a 118 -story Merdica building, was once considered to surpass and replace Mahathir's position.

Mahathir said at the time that he hoped that the Shuangfeng Tower in his lifetime would continue to become the highest building in Malaysia, thinking that the country does not need to build a higher building.Najib responded that the Meridica 118 project was to continue Mahathir's development vision and denied it to replace the Shuangfeng Tower.

As Merdica 118 is about to be completed, Mahathir said in an interview that anyone can build high -rise buildings as long as anyone has the ability, and he does not oppose others to build higher buildings than the Shuangfeng Tower.

When the reporter asked about the reason why he built multiple skyscrapers in Malaysia, Mahathir said: "This is to prove that we have the ability to surpass other countries."

But Mahathir admits that the phenomenon of "over -building" has appeared in Kuala Lumpur.He believes that the government should keep land to build more leisure space for the people."If we already have enough office space and shopping malls, we should not invest in the same things. Otherwise, we may not find tenants, which will lead to losses."

High -rise safety issues attracted attention

Mahathir's greatest concern for the Malaysian high -rise buildings is a security issue.Although the Malaysian country has no earthquake and volcano, an earthquake in Sumatra, Indonesia may also affect Malaysia.

Mahathir said: "If an earthquake occurs, the building collapses, do we escape the route?"

Recently, there is an analysis of the Malaysian earthquake experts that Malaysia will be more vulnerable to earthquakes due to the movement of the crustal sector.The Ministry of Malaysia, Land and Natural Resources also suggested that all buildings first refer to the government's earthquake risk map released by the government in 2019.

Badrul Hisham Ismail, Director of Iman Research, who studies Malaysian houses and urban planning, pointed out that Malaysia has ignored natural disaster factors in architecture for many years, and there is no even a culture of disaster exercises."If an earthquake or other disasters suddenly occur, we may not even know how to protect our own safety."

Recently, the Kuala Lumpur Light Small Railway Station has been forced to close because the surrounding construction engineering affects the structure.Badro takes this as an example to condemn the construction industry for not strictly complied with safety standards."These omissions must be paid attention to strictly when we carry out construction projects, especially when building high -rise buildings."

Badro believes that Malaysia is keen to build skyscrapers because of "obsession" for large -scale development projects.He pointed out that Mahathir has promulgated a number of large -scale development projects, including the construction of highways and skyscrapers.This trend has continued to this day, and many developers have also received benefits from it."But can these large projects really benefit the people? The answer is likely to be negative."

Experts: Investment in public facilities is more important than building high -rise buildings

Badro said that the main problem in Kuala Lumpur is the lack of housing affordable by the general public, allowing the people to live and employment in the city center."At present, people work in Kuala Lumpur, but live in the suburbs, which leads to a gap in the occupancy rate in the city center. We must try to supply more people's affordable houses and let them return to the city to live."

Improvement of housing policies is more important than building more buildings.

The construction of high -rise buildings in the intensive city center is bound to exacerbate the problem of traffic congestion in Kuala Lumpur.Badro suggested that the government first improves the interconnection of the Kuala Lumpur public transportation system to make the city center more livable and competitive.

Cai Zhaoyuan believes that Malaysia should use fiscal resources more effectively, including investing in hardware and software equipment, such as education and research."Compared with the construction of skyscrapers, these investments can bring long -term economic benefits and can directly solve people's livelihood problems."

Malaysia's current Prime Minister Anhua has pointed out that Malaysia's debt has exceeded 1.5 trillion yuan. He has no intention of building skyscrapers as the "landmark of the Anwar era", but he will make good use of public funds to help small and medium -sized businesses improve competitiveness.EssenceAnwar said that Kuala Lumpur has enough national oil Twin Peak Tower and Dun Lhasa International Trade Center. He does not need to increase competition with skyscraper projects.

Keep only the lines below with "CC1CN".

~~~
Weakest bonds (computed, isolated molecules, 298.15 K, from a machine-learned potential, ±0.5 kcal/mol)

| molecule | weakest bond | bond dissociation enthalpy (kcal/mol) |
| --- | --- | --- |
| N#CC1CN([N+](=O)[O-])CCO1 | N-N | 46.6 |
| CN(C)C1CCN([N+](=O)[O-])C1 | N-N | 47.2 |
| NCC1CCN([N+](=O)[O-])CC1 | N-N | 49.0 |
| C=CCC(C)OOC | O-O | 39.7 |
| O=[N+]([O-])Oc1cccc(CF)c1 | N-O | 17.9 |
| OOCC=Cc1ccncc1 | O-O | 44.8 |
| CC(=O)OOC(=O)Cc1ccc(C#N)cc1 | O-O | 35.7 |
~~~

| N#CC1CN([N+](=O)[O-])CCO1 | N-N | 46.6 |